imc Test & Measurement, an Axiometrix Solutions brand, announces the release of imc STUDIO 2024, the new and improved version of the test and measurement software for the entire measurement process. The most important new features include more efficient input and management of metadata for documenting measurements, for example in test and boundary conditions, as well as support for convenient calibration of measurement microphones and a Python® interface for enhanced data analysis options in post-processing. Overall, functionality and usability have been improved along with faster reaction speeds when working with configurations of hundreds of active channels.

In order to enable test engineers working with IMC measurement systems and data loggers to concentrate even more on their core competence in the future, namely the reliable execution of measurements and sound interpretation of their results, imc STUDIO’s efficiency, functionality, and user-friendliness have been further enhanced. These enhancements include comprehensive measurement documentation options using metadata, new useful interfaces, and the recording of the complete calibration history of measurement microphones for the purpose of traceability and trend detection.

To draw the most accurate conclusions from the results of complex measurement series for later analysis, it is beneficial to carefully document all important additional information on test conditions and any parameters or environmental variables that  changed during the process. This is the best way to gain the most valuable insights from valuable and carefully compiled measurement data. Imc STUDIO offers a convenient solution for managing metadata. It can prompt for input and then assign metadata in text or numerical form to measurement data, which is available both in FAMOS and for display and editing in display panels and reports.

<<<
## Geometry and vibrations, computed (isolated molecules, Å, at the energy minimum)

### C[C@@H]1C[C@@H](NO)CO1, C5H11NO2

Vibrational wavenumbers, cm⁻¹: 46, 132, 162, 231, 252, 304, 322, 387, 474, 507, 616, 710, 839, 867, 905, 909, 934, 1006, 1027, 1054, 1074, 1137, 1162, 1171, 1177, 1242, 1264, 1282, 1322, 1351, 1359, 1383, 1398, 1418, 1430, 1475, 1490, 1494, 1507, 1514, 2985, 3020, 3041, 3044, 3059, 3111, 3124, 3128, 3133, 3474, 3836
Zero-point energy: 104.8 kcal/mol
Entropy at 298.15 K (vibrations below 60 cm^-1 counted as 60): 373.6 J/(mol K)
Rotational constants (GHz): 4.977, 1.228, 1.083

19
C5H11NO2
H 0.9052 0.1240 -1.6249
H 1.2491 -1.0437 0.4718
H -1.1397 -0.8451 -2.2909
C 1.0980 0.0402 0.5577
H -1.3312 -1.1435 1.1116
H -2.7027 -2.2139 -0.8775
C 0.4645 0.5594 -0.7277
H 2.7192 0.3318 1.9311
C -1.1380 -0.0786 0.9505
H 2.2199 1.7907 1.0652
C 2.3783 0.7171 0.9724
O -2.6762 -1.3127 -1.2051
H -1.9229 0.5034 1.4253
H -1.6845 0.9703 -0.8898
N -1.2621 -1.0530 -1.3048
H 0.5750 1.6426 -0.7735
O 0.0997 0.2941 1.5385
C -1.0085 0.1782 -0.5612
H 3.1569 0.5387 0.2315

### [SiH3]C/N=C/Cl, C2H6ClNSi

Vibrational wavenumbers, cm⁻¹: 76, 136, 155, 281, 310, 422, 524, 616, 747, 841, 910, 922, 939, 962, 966, 1038, 1214, 1253, 1334, 1470, 1674, 2253, 2261, 2278, 2990, 3082, 3098
Zero-point energy: 46.8 kcal/mol
Entropy at 298.15 K (vibrations below 60 cm^-1 counted as 60): 347.4 J/(mol K)
Rotational constants (GHz): 11.765, 1.077, 1.032

11
C2H6ClNSi
H -0.2515 0.4778 -1.7358
C -0.2646 0.0291 -0.7414
Si 1.3708 -0.8716 -0.4784
C -1.2723 0.9736 1.1122
H 1.3923 -1.4424 0.8816
Cl -1.4752 2.1584 2.3539
H 1.4741 -1.9607 -1.4699
N -0.3829 1.0984 0.2366
H 2.4962 0.0625 -0.6463
H -1.0994 -0.6818 -0.7039
H -1.9875 0.1567 1.1913

### NC(=O)[C@@H]1C=COC1, C5H7NO2

Vibrational wavenumbers, cm⁻¹: 30, 98, 216, 248, 270, 412, 471, 576, 604, 704, 747, 794, 817, 854, 927, 945, 985, 1022, 1086, 1099, 1105, 1176, 1234, 1266, 1314, 1338, 1377, 1411, 1519, 1613, 1656, 1764, 3069, 3108, 3145, 3238, 3261, 3602, 3743
Zero-point energy: 75.5 kcal/mol
Entropy at 298.15 K (vibrations below 60 cm^-1 counted as 60): 359.1 J/(mol K)
Rotational constants (GHz): 4.148, 1.640, 1.449

15
C5H7NO2
H -1.5009 1.9162 0.0826
H -2.0645 0.2286 0.1337
O -0.7446 0.7804 1.6187
H 1.1106 0.8758 2.5102
O -0.8375 -1.0848 -2.2309
H 2.1746 0.6508 0.0881
C -0.0090 0.5007 -0.6444
C 0.6131 0.7882 1.5580
H 0.8852 -1.7163 0.3341
H 0.0462 1.1660 -1.5029
C 1.1266 0.6707 0.3325
H 0.2251 -2.8507 -0.8100
C -0.1885 -0.9010 -1.2183
N 0.3691 -1.9066 -0.5040
C -1.2055 0.8819 0.2526

### Cc1ccc([C@@H](Cl)CC(=O)O)cc1, C10H11ClO2

Vibrational wavenumbers, cm⁻¹: 11, 28, 35, 55, 104, 136, 172, 204, 254, 325, 360, 366, 411, 464, 519, 545, 555, 623, 650, 672, 727, 740, 792, 834, 842, 851, 910, 963, 984, 986, 1011, 1040, 1065, 1082, 1132, 1161, 1204, 1213, 1227, 1241, 1250, 1309, 1324, 1339, 1379, 1418, 1422, 1448, 1469, 1497, 1502, 1556, 1626, 1666, 1814, 3040, 3066, 3107, 3121, 3129, 3136, 3172, 3175, 3188, 3194, 3766
Zero-point energy: 119.5 kcal/mol
Entropy at 298.15 K (vibrations below 60 cm^-1 counted as 60): 479.5 J/(mol K)
Rotational constants (GHz): 0.899, 0.476, 0.369

24
C10H11ClO2
H 1.2445 3.0357 -1.9367
C 0.1960 -0.0707 -0.8486
C -1.0650 -1.8672 0.9101
H 2.0139 -1.0454 -0.2730
H -2.6331 -2.4047 2.2776
H -0.2180 2.6418 -1.0434
H -2.8771 -0.8690 0.3402
Cl 0.1845 0.9053 -3.3928
C 1.6020 2.4859 0.0649
C 0.8149 2.3437 -1.2104
H 1.9335 0.6326 -1.8610
O 1.1290 3.4817 0.8360
H -1.0763 -3.1601 2.6266
>>>

The new Python® interface opens up the possibility of combining measurement data with one of industry’s most popular programming languages – for instance in the fields of machine learning (ML) and artificial intelligence (AI) – in post-processing. This opens up new, innovative ways of analysis by integrating algorithms coded in Python® and offers the opportunity to benefit from a global and collaborative open-source community. For users who already use established workflows and processes with Python®, imc STUDIO fits in seamlessly. 

(a data listing from elsewhere)
/*
## Bond strengths (computed, isolated molecules, 298.15 K, some bonds left out, from a machine-learned potential, ±0.5 kcal/mol)

### c1ccc2[nH]nnc2c1

bond: radicals formed | bond dissociation enthalpy (kcal/mol)
- C-H: [c]1cccc2[nH]nnc12 + hydrogen atom, [H] | 115.0
- C-H: [c]1cccc2nn[nH]c12 + hydrogen atom, [H] | 113.9
- C-H: [c]1ccc2[nH]nnc2c1 + hydrogen atom, [H] | 113.4
- C-H: [c]1ccc2nn[nH]c2c1 + hydrogen atom, [H] | 113.2
- N-H: c1ccc2c(c1)[N]N=N2 + hydrogen atom, [H] | 104.0

### CS(=O)(=O)c1cc2ccc(C(=O)O)cc2o1

- C-H: CS(=O)(=O)c1[c]c2ccc(C(=O)O)cc2o1 + hydrogen atom, [H] | 122.1
- C-H: CS(=O)(=O)c1cc2ccc(C(=O)O)[c]c2o1 + hydrogen atom, [H] | 116.7
- C-H: CS(=O)(=O)c1cc2c[c]c(C(=O)O)cc2o1 + hydrogen atom, [H] | 114.7
- C-H: CS(=O)(=O)c1cc2[c]cc(C(=O)O)cc2o1 + hydrogen atom, [H] | 114.3
- O-H: CS(=O)(=O)c1cc2ccc(C([O])=O)cc2o1 + hydrogen atom, [H] | 110.1
- C-O: CS(=O)(=O)c1cc2ccc([C]=O)cc2o1 + hydroxyl radical, [OH] | 109.8
- C-C: CS(=O)(=O)c1cc2cc[c]cc2o1 + O=[C]O | 106.9
- C-H: [CH2]S(=O)(=O)c1cc2ccc(C(=O)O)cc2o1 + hydrogen atom, [H] | 104.3
- C-S: C[S](=O)=O + O=C(O)c1ccc2c[c]oc2c1 | 84.8
- C-S: methyl radical, [CH3] + O=C(O)c1ccc2cc([S](=O)=O)oc2c1 | 73.7

### O=Cc1cccc(C(=O)NCS)c1

- C-H: O=Cc1[c]ccc(C(=O)NCS)c1 + hydrogen atom, [H] | 113.6
- C-H: O=Cc1c[c]cc(C(=O)NCS)c1 + hydrogen atom, [H] | 113.3
- C-H: O=Cc1[c]c(C(=O)NCS)ccc1 + hydrogen atom, [H] | 112.3
- C-H: O=Cc1cc[c]c(C(=O)NCS)c1 + hydrogen atom, [H] | 111.6
- N-H: O=Cc1cccc(C(=O)[N]CS)c1 + hydrogen atom, [H] | 106.3
- C-C: O=Cc1c[c]ccc1 + O=[C]NCS | 102.6
- C-C: formyl radical, [CH]=O + O=C(NCS)c1c[c]ccc1 | 99.1
- C-N: O=[C]c1cccc(C=O)c1 + [NH]CS | 97.2
- C-H: O=Cc1cccc(C(=O)N[CH]S)c1 + hydrogen atom, [H] | 92.4
- C-H: O=[C]c1cccc(C(=O)NCS)c1 + hydrogen atom, [H] | 91.3
- C-N: [NH]C(=O)c1cccc(C=O)c1 + [CH2]S | 89.7
- S-H: O=Cc1cccc(C(=O)NC[S])c1 + hydrogen atom, [H] | 88.5
- C-S: [CH2]NC(=O)c1cccc(C=O)c1 + sulfanyl radical, [SH] | 68.6

### C=CCNC(=O)CO

- C-H: [CH]=CCNC(=O)CO + hydrogen atom, [H] | 111.2
- C-H: C=[C]CNC(=O)CO + hydrogen atom, [H] | 109.5
- N-H: C=CC[N]C(=O)CO + hydrogen atom, [H] | 108.4
- O-H: C=CCNC(=O)C[O] + hydrogen atom, [H] | 105.5
- C-N: C=CC[NH] + O=[C]CO | 99.2
- C-C: vinyl radical, [CH]=C + [CH2]NC(=O)CO | 94.1
- C-O: [CH2]C(=O)NCC=C + hydroxyl radical, [OH] | 92.1
- C-C: C=CCN[C]=O + [CH2]O | 85.9
- C-H: C=CCNC(=O)[CH]O + hydrogen atom, [H] | 85.0
- C-N: allyl radical, [CH2]C=C + [NH]C(=O)CO | 81.9
- C-H: C=C[CH]NC(=O)CO + hydrogen atom, [H] | 79.9

### C#CN1CCN(C=O)CC1

- C-N: [C]#C + O=CN1CC[N]CC1 | 114.7
- C-H: [C]#CN1CCN(C=O)CC1 + hydrogen atom, [H] | 114.7
- C-H: C#CN1C[CH]N(C=O)CC1 + hydrogen atom, [H] | 94.8
- C-H: C#CN1[CH]CN(C=O)CC1 + hydrogen atom, [H] | 94.5
- C-H: C#CN1CCN([C]=O)CC1 + hydrogen atom, [H] | 94.4
- C-N: C#CN1CC[N]CC1 + formyl radical, [CH]=O | 93.8

### Cc1cncc(C)c1

- C-H: Cc1[c]c(C)cnc1 + hydrogen atom, [H] | 111.4
- C-H: Cc1[c]ncc(C)c1 + hydrogen atom, [H] | 106.8
- C-C: methyl radical, [CH3] + Cc1c[c]cnc1 | 103.5
- C-H: [CH2]c1cncc(C)c1 + hydrogen atom, [H] | 89.7

### O=Cc1cc(S)on1

- C-S: O=Cc1c[c]on1 + sulfanyl radical, [SH] | 93.8
- C-H: O=[C]c1cc(S)on1 + hydrogen atom, [H] | 93.0
- S-H: O=Cc1cc([S])on1 + hydrogen atom, [H] | 79.5

### CC1CC(Cl)C(=O)O1

- C-H: [CH2]C1CC(Cl)C(=O)O1 + hydrogen atom, [H] | 103.2
- C-H: CC1[CH]C(Cl)C(=O)O1 + hydrogen atom, [H] | 99.2
- C-H: C[C]1CC(Cl)C(=O)O1 + hydrogen atom, [H] | 97.0
- C-C: methyl radical, [CH3] + O=C1O[CH]CC1Cl | 91.5
*/

As standardized software, imc STUDIO 2024 supports all previous generations of imc systems, in particular the new imc ARGUSfit data logger with all current modules and functionalities.

<<<
# Geometry, calculated (isolated molecules, Å, at the energy minimum)

26
C10H14OS
H -0.3513 2.4256 1.4132
C -1.1614 1.8072 -0.5043
H 3.5551 -1.9770 0.1960
H 1.1457 -2.7487 1.9298
S 0.0129 -0.2341 0.8702
H -2.1816 4.0275 1.9377
C 3.0046 -2.4124 1.0194
H 1.4736 -1.2507 -0.7496
C 0.2304 -3.4532 -1.6681
C -2.0355 3.7661 0.9013
H -1.6910 2.1699 -1.3791
H -0.0830 4.8182 0.7918
H -0.2414 -4.4174 -1.8015
H 3.5709 -2.9219 1.7851
H -0.9951 -0.1224 -1.3413
H 1.2167 -3.3376 -2.0998
C 0.8407 -1.6371 0.0505
H -0.8497 4.4912 -0.8273
O -0.6381 -2.3276 -1.8443
C -0.7841 0.5235 -0.5013
H -0.9034 -2.9752 0.1547
C -0.1465 -2.6137 -0.5338
H -2.9389 3.7031 0.3133
C -0.9398 2.7772 0.5775
C 1.6786 -2.3161 1.0900
C -0.7884 4.2358 0.2200
SMILES: C=C[C@H](S/C=C\C1CC1)[C@@H]1CO1
>>>
(end of the data)

imc Test & Measurement